Disclaimer: These characters are owned by the WB, Dorothy Parker Drank Here Productions, and Amy Sherman-Palladino.

Author's Note: This follows my previous story, The Luke Box, but begins about a month later and continues through to how I hope the season will end. You don't have to have read The Luke Box in order to understand this story. Spoilers through episode 5.14, Say Something.

Rory was on her way home from a Doose's run. It wasn't that Lorelai was avoiding Doose's completely, but if Rory was around she always offered to go for her. As she passed Luke's, she glanced inside. She hadn't been to Luke's since the breakup and she knew without asking that Lorelai hadn't either. Looking at Luke's defeated expression and sad eyes, she couldn't help thinking that they could work this out if they would sit down and talk about it. She suddenly had an urge to go in and say hello. And hell, some coffee would be nice.

He looked up when the bell rang and his face registered surprise. He started to look behind her, his eyes questioning, until he realized she was alone and looked down.

"Hi Luke."

"Hi Rory. It's good to see you. Can I get you something?"

"Some coffee, please."

"For here, or in a to go cup?"

She started to say 'to go', but something in his eyes asked her to stay. "Here. I have a few minutes."

He smiled then, a very small smile, but it was a start. "How are you?" he asked as he turned to get her coffee.

"Okay, I guess. School is going well."

"You've been around a lot," he glanced at her as he continued, "I've seen you around town more than usual."

"I'm just keeping in touch with Mom, making sure she's eating enough." Her mom would be upset if she knew she had said that to Luke, had let him know she was hurting.

At the mention of her, he looked up and the sadness returned to his eyes. "How is she?" he asked quietly.

"She's okay, keeping busy at the inn." He nodded and Rory knew he must have buried himself in his work as well.

He started wiping the counters, and then stopped, like he wanted to say something, "Hey."


He hesitated and then, "Are you guys going to that stupid basket thing this Saturday?"

Rory wasn't expecting that, "I don't think so. I mean, I don't think my Mom would want to. Why? You don't usually pay any attention to town events."

"Well, you two have been doing it every year since I can remember."

"Probably not this year." Rory was surprised to see a disappointed look on his face, and asked, "You weren't going to go, were you?"

"No, probably not . . . unless," he looked up at this, "there was something worth bidding on."

Rory held his gaze, trying to figure out if he was saying what she thought he might be saying. "So, if there was something worth bidding on, you would be there?"

"Yes." He was still looking straight at her, willing her to understand the implication. She did.

"Well, if I can convince her, maybe we'll see you there," Rory said as she got up to leave.

"Maybe you will," he said, allowing a small smile to escape his lips, as he handed her a cup. Rory looked at him questioningly. "It's uh…for your Mom."

"She doesn't drink coffee anymore," Rory said gently, catching a glimpse of the shock and pain on his face, before turning and walking out the door.

"Lor, it's me again. Please, please, please call me back. I'm going to be in the area this weekend. I really want to talk. I'm so sorry about everything, but I can't just leave it like this between us. I know this hasn't worked the other 37 times that I have called you, but I need to see you and make things right."

"It's a little late for that," Lorelai said bitterly as she hit the delete button. Walking over to the sofa, she collapsed with exhaustion. It had been just over four weeks since the vow renewal and she and Luke's breakup. Avoiding Christopher was easy. It was much harder to avoid Luke, but she had successfully managed it by spending all of her waking hours at the inn or with Rory.

Lorelai wasn't sure how long she stayed on the couch, lost in her thoughts, but she was brought back to reality by the sound of the front door opening and Rory calling, "Hey Mom, I'm home."

"In here."

"Hey, are you okay?"

"Yeah, just tired. You went to Doose's?"

"Yeah, I got some staples for you: Pop-Tarts, frozen pizzas, etc."

"Thanks, babe. You're wonderful."

"Anytime. Hey Mom?"


"I saw Luke tonight."

"Well, you do have to walk by the diner to go to Doose's."

"I went in to talk to him."

Lorelai flinched slightly, "Why?"

"He looked sad." Lorelai didn't know how to respond to that, so she stayed quiet. "He tried to give me some coffee for you."

"What did you tell him?"

"That you weren't drinking it anymore."

"Why did you tell him that?"

"Because it's true," she said matter-of-factly. Her voice became softer then, "He asked me something too."


"He wanted to know if we were going to the basket auction."

"He what?" Lorelai turned and looked at Rory with surprise.

"That was pretty much my reaction. I told him that we probably weren't. Then I asked him if he was going and he said not unless there was something worth bidding on."

"What does that mean?"

"He wants to bid on your basket."

"No, he hates stuff like that. And remember he broke up with me."

"Well that may be, but he brought it up and he looked like he wanted a chance to see you, to talk to you."

"He knows where to find me, if he wanted to talk."

____________
Relaxed crystal structures (computed, ±0.03 eV/atom)

### NdEuFeZrO6
Space group F-43m (No. 216), 40 atoms in the conventional cell
Cell: a = 7.993 Å
Nd ×4; neighbours 12 O at 2.83 Å
Eu ×4; neighbours 12 O at 2.83 Å
Zr ×4; neighbours 6 O at 2.04 Å
Fe ×4; neighbours 6 O at 1.96 Å
O ×24; neighbours 1 Fe at 1.96 Å, 1 Zr at 2.04 Å, 2 Nd at 2.83 Å, 2 Eu at 2.83 Å
Volume 127.7 Å³ per formula unit, formation energy -3.069 eV/atom

### EuFeO3
Space group Pnma (No. 62), 20 atoms in the conventional cell
Cell: a = 5.601 Å, b = 7.640 Å, c = 5.346 Å
Eu ×4; neighbours 9 O at 2.28–3.18 Å
Fe ×4; neighbours 6 O at 1.99–2.03 Å
O ×4; neighbours 2 Fe at 1.99 Å, 3 Eu at 2.28–3.18 Å
O ×8; neighbours 2 Fe at 2.01–2.03 Å, 3 Eu at 2.31–2.68 Å
Volume 57.2 Å³ per formula unit, formation energy -2.636 eV/atom

### Eu3Fe5O12
Space group Ia-3d (No. 230), 160 atoms in the conventional cell
Cell: a = 12.449 Å
Eu ×24; neighbours 8 O at 2.38–2.47 Å
Fe ×24; neighbours 4 O at 1.87 Å
Fe ×16; neighbours 6 O at 2.02 Å
O ×96; neighbours 2 Fe at 1.87–2.02 Å, 2 Eu at 2.38–2.47 Å
Volume 241.2 Å³ per formula unit, formation energy -2.411 eV/atom

### Eu3FeO6
Space group Cmc2_1 (No. 36), 40 atoms in the conventional cell
Cell: a = 8.973 Å, b = 11.265 Å, c = 5.495 Å
Eu ×8; neighbours 7 O at 2.23–2.59 Å
Eu ×4; neighbours 7 O at 2.30–2.46 Å
Fe ×4; neighbours 4 O at 1.88 Å
O ×8; neighbours 4 Eu at 2.23–2.33 Å
O ×8; neighbours 1 Fe at 1.89 Å, 3 Eu at 2.31–2.46 Å
O ×4; neighbours 1 Fe at 1.89 Å, 4 Eu at 2.57–2.59 Å
O ×4; neighbours 1 Fe at 1.88 Å, 3 Eu at 2.38–2.41 Å
Volume 138.9 Å³ per formula unit, formation energy -3.038 eV/atom

Relaxed crystal structure (±0.03 eV per atom)

### EuFeO3
Space group Pm-3m (No. 221), 5 atoms in the conventional cell
Cell: a = 3.830 Å
Eu ×1; neighbours 12 O at 2.71 Å
Fe ×1; neighbours 6 O at 1.92 Å
O ×3; neighbours 2 Fe at 1.92 Å, 4 Eu at 2.71 Å
Volume 56.2 Å³ per formula unit, formation energy -12.15 eV per formula unit
____________
(end of the data)

"Do you want to talk to him?"

How to answer that? Of course she did, but what was there to say? He said he couldn't be in the relationship anymore and she was trying to respect that. What else was there to talk about? Unless… he had brought it up after all, right? She was nodding then, "Yeah I want to talk to him," she admitted.

"Alright then, let's do it."

"I can't. What if he doesn't come? Kirk might buy my basket."

"He'll come."

"How do you know?"

"I know, okay. Besides, if he doesn't, I'll kill him."

"Sookie, will you help me with my basket?"

"Don't you usually just throw junk food in there?"

"Yeah, but I want it to be better this year."

"I'm surprised you're doing it at all. What's going on? You can't possible have gotten over Luke already. So what's up? Is this your plan to make him jealous?"


"Then what?"

"Rory saw him the other night and he asked if we were making baskets. He said he might come if there were something worth bidding on. It's probably nothing, but…"

"Oh my god, we have work to do! Let's see, I could make grilled chicken sandwiches with watercress and tarragon mayonaisse, pasta salad with roasted vegetables, and …"

"Hey chef-girl, come back to reality, please. I don't want you to make it for me. Can you help me make something myself? Something simple? Sandwiches and salad, maybe some brownies or cookies for dessert?"

"I guess so, but you don't cook."

"That's why it needs to be simple, but I want to make it."

"Okay, I'm sure I can help you with something like that. So tell me, what's going on?"

"If only I knew."

"Hey Lor, it's me again. It's Saturday. I'm just outside of Stars Hollow and I am going to stop by to see you. You can throw me out if you want, but I need to see you. I just want to talk. Well, I'll see you soon."

Lorelai was beginning to regret this. Besides the fact that she had endured several questions and pointed comments from Patty about entering a basket, she had yet to see Luke. Being around so many people at once reminded her of why she had been working such long hours at the inn. She was ready to go curl up on her couch when she heard Taylor.

"Well, well, well. Here is Lorelai Gilmore's basket, likely to contain Pop Tarts and maybe a Slim Jim if you're lucky."

"Hey, don't say that. I made a lunch."

"Well, that sounds even more frightening." Lorelai glared at him, but he went on, "Can I have 20 dollars?"

There was a slight pause, during which she scanned the crowd, wishing she had thought better of this and stayed home. She heard the familiar voice before she saw him.

"Fifty dollars." Following his voice, she saw him as a few people stepped aside to let him move forward. He stopped about twenty feet from her and their eyes locked, both a bit surprised to actually be here. The crowd was silent, wondering what this meant. Even Taylor seemed flustered.

"Going once-"

"Sixty dollars." Both Luke and Lorelai look toward the voice at the same time. Lorelai paled when she saw Christopher. She looked back to see the dismay on Luke's face before he turned and started to walk away.

This can't happen again. "Christopher, get out of my life. I don't want you here."

"Dad, go away. It's not for you. She made it for someone else." Lorelai was surprised to hear the vehemence in Rory's voice.

"Luke, don't go," her voice was so quiet he couldn't possibly have heard her, but he stopped.

"Seventy dollars," he said, without turning around.

Lorelai's heart leapt at the words, but only for a moment.

"Eighty dollars." Her face crumpled in defeat.

"Chris, leave me alone. I don't want you here . . at all."

Rory started walking toward him, "Dad, get the hell out of here, before you screw it up again."

"Give me a chance. I can outbid this guy," he says pointing at Luke.

"No you can't, Christopher. Just go." Lorelai said bitterly as Taylor's voice continued the auction.

"Going once. . . "

Luke turned around then to say, "One hundred dollars." He glared at Chris, who glanced at Lorelai and Rory's angry faces before walking away.

"Going once, going twice, sold for 100 dollars to Luke Danes," Taylor boomed.

Lorelai tried to catch her breath while Luke paid Taylor for the basket and walked toward her. She could feel the eyes of the town on her and she smiled nervously at Luke.

"Hey," he whispered.


"Will you eat with me?" He held up the basket and gave her a hopeful look.

"Well, that is the way it's supposed to work. Can we just go someplace where the whole town isn't watching us?"
